How to Master the Monster Hunter Rise Bow in 2024

Pasted in at this point: a table of results
'''
**Calculated tautomers (isolated molecules, 298.15 K, from a machine-learned potential, ±0.5 kcal/mol)**

tautomer A	tautomer B	ΔH (A to B) (kcal/mol)	ΔG (A to B) (kcal/mol)	B at equilibrium (%)
CC1=NC(C(N)=O)C=N1	Cc1nc(C(N)=O)c[nH]1	-18.5	-19.0	>99
Cc1nc(C(=N)O)c[nH]1	Cc1nc(C(N)=O)c[nH]1	-12.7	-13.3	>99
C=C1N=CC(C(=N)O)N1	Cc1nc(C(N)=O)c[nH]1	-41.9	-43.1	>99
CC1=NC(=C(N)O)C=N1	Cc1nc(C(N)=O)c[nH]1	-20.8	-21.0	>99
N=CCC=CCc1ccccc1	NC=CC=CCc1ccccc1	-3.2	-3.2	>99
C=C(O)OC=C(O)NCC(F)(F)F	CC(=O)OCC(=O)NCC(F)(F)F	-51.3	-51.5	>99
C=C(O)OCC(=O)NCC(F)(F)F	CC(=O)OCC(=O)NCC(F)(F)F	-25.6	-26.1	>99
CC(=O)OCC(O)=NCC(F)(F)F	CC(=O)OCC(=O)NCC(F)(F)F	-11.1	-11.4	>99
C=C(O)OCC(O)=NCC(F)(F)F	CC(=O)OCC(=O)NCC(F)(F)F	-39.7	-40.4	>99
'''
(end of the data)

Welcome, hunters, to the ultimate guide on Monster Hunter Rise (affiliate link) Bow! Whether you're a seasoned veteran of the Monster Hunter series or a newcomer eager to dive into the world of Wyverns and Elder Dragons, this guide will equip you with the knowledge and skills needed to wield the Bow with precision and deadly efficiency.
The Bow is a versatile and dynamic weapon, offering a unique blend of ranged combat with the agility to keep you on the move. Its playstyle is distinct, combining rapid shots, charged attacks, and a variety of coatings to adapt to any hunting scenario. Perfect for those who enjoy maintaining distance while delivering a relentless barrage of arrows, the Bow rewards accuracy, timing, and strategic thinking.
In this comprehensive guide, we will cover everything you need to know to become a proficient Bow user. From understanding the basics of Bow mechanics and controls to mastering advanced techniques and combos, we'll walk you through each step of the journey. We'll also delve into the best equipment, skills, and strategies to maximize your effectiveness against the myriad of monsters you'll face in Monster Hunter Rise (affiliate link).
By the end of this guide, you'll not only understand how to use the Bow but also how to customize it to fit your personal playstyle and the specific challenges presented by different hunts. So, string your bow, ready your arrows, and let's embark on the path to becoming a legendary archer in the world of Monster Hunter Rise!
The Play-style
When using the Bow in Monster Hunter Rise, one of the key factors to maximizing your damage output is understanding the optimal range from which to attack your target. Each type of shot has a specific range at which it deals the most damage, and positioning yourself correctly can make a significant difference in your hunting efficiency.
Range Types for Different Bow Shots
- Pierce Shots:
- Range: Longest
- Description: Pierce shots are designed to travel through the monster, hitting multiple hitboxes along the way. This makes them highly effective at longer ranges, where they can maintain their trajectory and deal consistent damage through the monster’s body.
- Spread (Wide) Shots:
- Range: Shortest
- Description: Spread shots fire multiple arrows in a wide arc, making them most effective at close range. The arrows spread out and can hit multiple parts of a monster if you're positioned nearby, delivering high burst damage when up close and personal.
- Rapid Shots:
- Range: Medium
- Description: Rapid shots fire several arrows in quick succession. They are balanced in terms of range, offering reliable damage at a moderate distance. This makes them a versatile choice for various hunting situations.
Utilizing the Reticle for Optimal Distance
Thankfully, you don’t need to memorize the exact distances for each shot type, as Monster Hunter Rise provides a clear visual cue through the reticle to help you determine if you are at the optimal distance for your current shot type.

- Detailed Orange Reticle:
- Indicates Optimal Range: When your reticle is filled, it signifies that you are at the perfect distance to deal maximum damage with your shot. Whether you are using pierce, spread, or rapid shots, aim to position yourself so that your reticle remains filled to ensure you're hitting with maximum effectiveness.

Pasted in at this point: a data listing
'''
Calculated positions (Å), relaxed molecules. Atoms in the order of the SMILES, hydrogens last

CCC[C@@H](N)c1cccs1

Positions:
C1 0.216 0.368 -3.133
C2 0.496 -0.055 -1.699
C3 0.430 1.119 -0.736
C4 0.752 0.753 0.713
N5 0.683 1.970 1.521
C6 -0.204 -0.258 1.267
C7 -0.003 -1.598 1.447
C8 -1.159 -2.274 1.930
C9 -2.214 -1.427 2.106
S10 -1.810 0.188 1.699
H11 -0.773 0.819 -3.217
H12 0.945 1.105 -3.474
H13 0.256 -0.480 -3.815
H14 1.483 -0.522 -1.638
H15 -0.225 -0.815 -1.391
H16 -0.564 1.572 -0.760
H17 1.139 1.891 -1.056
H18 1.744 0.281 0.729
H19 1.336 2.660 1.171
H20 0.931 1.773 2.481
H21 0.940 -2.081 1.236
H22 -1.200 -3.331 2.142
H23 -3.198 -1.660 2.475

C4 [C@@H]: H18, N5, C6 clockwise seen from C3

C=C(C#N)CO/C=C/O

Positions:
C1 0.252 2.509 0.851
C2 -0.657 1.737 0.250
C3 -1.940 2.265 -0.120
N4 -2.987 2.649 -0.435
C5 -0.454 0.290 -0.098
O6 0.829 -0.099 0.314
C7 1.154 -1.402 0.056
C8 0.382 -2.318 -0.533
O9 0.767 -3.611 -0.765
H10 1.211 2.100 1.121
H11 0.036 3.543 1.070
H12 -0.571 0.153 -1.179
H13 -1.220 -0.317 0.399
H14 2.154 -1.629 0.398
H15 -0.618 -2.131 -0.887
H16 1.661 -3.739 -0.441

C7=C8 E: O6 and O9 on opposite sides

CCOCOCCCO

Positions:
C1 -0.332 -3.205 1.682
C2 -0.195 -2.397 0.416
O3 0.986 -1.609 0.524
C4 1.202 -0.804 -0.590
O5 0.267 0.237 -0.707
C6 0.382 1.198 0.343
C7 -0.626 2.301 0.109
C8 -0.438 3.014 -1.221
O9 -0.858 2.235 -2.326
H10 -1.219 -3.834 1.631
H11 0.540 -3.840 1.825
H12 -0.423 -2.546 2.543
H13 -0.109 -3.048 -0.459
H14 -1.060 -1.748 0.269
H15 2.209 -0.399 -0.475
H16 1.116 -1.379 -1.515
H17 0.218 0.710 1.304
H18 1.400 1.604 0.336
H19 -0.518 3.024 0.921
H20 -1.638 1.898 0.159
H21 0.613 3.308 -1.331
H22 -1.037 3.923 -1.246
H23 -0.483 1.358 -2.197

CO/C=C/CCC#N

Positions:
C1 -1.915 1.679 -1.220
O2 -1.525 2.027 0.096
C3 -0.480 1.335 0.599
C4 0.233 0.377 -0.001
C5 1.360 -0.314 0.702
C6 1.091 -1.813 0.906
C7 0.895 -2.498 -0.372
N8 0.742 -3.004 -1.400
H9 -2.762 2.311 -1.464
H10 -2.207 0.629 -1.272
H11 -1.103 1.861 -1.925
H12 -0.259 1.662 1.606
H13 0.008 0.058 -1.009
H14 2.287 -0.203 0.139
H15 1.520 0.136 1.683
H16 0.194 -1.953 1.507
H17 1.923 -2.288 1.425

C3=C4 E: O2 and C5 on opposite sides
'''

- Orange Empty Reticle:
- Indicates Suboptimal Range: An orange empty reticle means you are either too close or too far from the monster to deal optimal damage. If you see this reticle, adjust your position accordingly to either move closer or farther away until the reticle turns green.
Another important aspect is arrow coatings. There are a total of seven coatings. Not all coatings are compatible with all bows and vice versa. After completing the solo campaign, I only found the power coating to be the most useful and versatile. You can either buy the coating or you can create coatings using Empty Phial and nitroshrooms.
The Controls
Weapon Unsheathed
Press Y, B or ZR to unsheathe your bow.
Aiming While Holding LR
Holding LR while your bow is drawn will allow you to aim your bow. This can be followed up with a ZR press to fire the bow.
Arc Shot
Press ZR + A to fire an Arc shot, which when it explodes causes a beneficial effect to be applied to those in range. The effects are:
- Recovery: The characters that are in the range of the buff will receive a small health recovery.
- Brace: Those who are caught in this buff will find it more difficult to be knocked down.
- Affinity: The chance of critical hits is increased.
Silk Bind Abilities
I recommend the following silk bind abilities to get the maximum out of the bow damage-wise.
Herculean Draw
Pressing R and A together will activate the Herculean Draw switch skill which will boost your attacks and allow you to fire arrows while evading. Try to activate this before your prey knows your there.
Aerial Aim
Pressing R and X will throw a Wirebug into the air and catapult the hunter along with it. While up in the air you can attack the monster with increased damage with the mounting effect as well.
Monster Hunter is all about damage dealing with as little damage receiving as possible. The Bow is the perfect weapon for this, especially because of the below combo.
(ZL + ZR) + (ZL + ZR) + (B + Any Direction on Left Stick) + (ZL + ZR) + (B + Any Direction on Left Stick)
Keep doing the last two steps until you run out of stamina then hit A repeatedly to finish off the combo. If you have any Dash or Mega Dash drinks this can make this combo go on forever.

Heats of reaction (computed, gas phase, 298.15 K, ±0.04 eV)

| reaction | reaction enthalpy (eV) | ΔG (eV) |
| --- | --- | --- |
| CC(=O)Oc1cccc(O)c1-c1ccccc1 + methane (C) ⇌ ethane (CC) + O=COc1cccc(O)c1-c1ccccc1 | 0.460 | 0.444 |
| CC(=O)Oc1cccc(S(C)(=O)=O)c1[N+](=O)[O-] + nitric acid (O[N+](=O)[O-]) ⇌ CC(=O)Oc1c([N+](=O)[O-])ccc(S(C)(=O)=O)c1[N+](=O)[O-] + water (O) | -0.966 | -0.894 |
| CC(=O)Oc1cccc(S)c1C(N)=O + chlorine (ClCl) ⇌ CC(=O)Oc1cc(Cl)cc(S)c1C(N)=O + hydrogen chloride (Cl) | -1.234 | -1.209 |

* * *

**Effects of one substituent, calculated (isolated molecules, 298.15 K, from a machine-learned potential, ±0.5 kcal/mol)**

Bond dissociation enthalpy:

substituent: molecule, product, bond dissociation enthalpy (kcal/mol)
vinyl: C=CCCOC, [CH2]C=C + [CH2]OC, 72.0
ethynyl: C#CCCOC, C#C[CH2] + [CH2]OC, 75.8
mercapto: COCCS, [CH2]OC + [CH2]S, 81.1
acetyl: COCCC(C)=O, [CH2]OC + [CH2]C(C)=O, 81.1
cyclopropyl: COCCC1CC1, [CH2]OC + [CH2]C1CC1, 83.9
silyl: COCC[SiH3], [CH2]OC + [CH2][SiH3], 84.2
hydroxy: COCCO, [CH2]OC + [CH2]O, 85.0
methyl: CCCOC, [CH2]C + [CH2]OC, 86.1
bromo: COCCBr, [CH2]OC + [CH2]Br, 86.3
methylsulfinyl: COCCS(C)=O, [CH2]OC + [CH2]S(C)=O, 86.8
aminomethyl: COCCCN, [CH2]OC + [CH2]CN, 87.0
nitro: COCC[N+](=O)[O-], [CH2]OC + [CH2][N+](=O)[O-], 87.1
H: CCOC, [CH3] + [CH2]OC, 87.2
benzyl: COCCCc1ccccc1, [CH2]OC + [CH2]Cc1ccccc1, 88.0
propargyl: C#CCCCOC, C#CC[CH2] + [CH2]OC, 88.1
2-hydroxyethyl: COCCCCO, [CH2]OC + [CH2]CCO, 88.6

Proton affinity:

substituent: molecule, product, proton affinity (kcal/mol)
nitro: O=[N+]([O-])CS(=O)(=O)NCC1CC1, O=[N+]([O-])CS(=O)(=[OH+])NCC1CC1, 184.7
cyano: N#CCS(=O)(=O)NCC1CC1, N#CCS(=O)(=[OH+])NCC1CC1, 186.2
trifluoromethyl: O=S(=O)(CC(F)(F)F)NCC1CC1, O=S(=[OH+])(CC(F)(F)F)NCC1CC1, 188.3
fluoro: O=S(=O)(CF)NCC1CC1, O=S(=[OH+])(CF)NCC1CC1, 189.5
chloro: O=S(=O)(CCl)NCC1CC1, O=S(=[OH+])(CCl)NCC1CC1, 192.0
bromo: O=S(=O)(CBr)NCC1CC1, O=S(=[OH+])(CBr)NCC1CC1, 192.8
methylsulfonyl: CS(=O)(=O)CS(=O)(=O)NCC1CC1, CS(=O)(=O)CS(=O)(=[OH+])NCC1CC1, 193.4
ethynyl: C#CCS(=O)(=O)NCC1CC1, C#CCS(=O)(=[OH+])NCC1CC1, 194.6
hydroxy: O=S(=O)(CO)NCC1CC1, O=S(=[OH+])(CO)NCC1CC1, 194.6
mercapto: O=S(=O)(CS)NCC1CC1, O=S(=[OH+])(CS)NCC1CC1, 195.2
formyl: O=CCS(=O)(=O)NCC1CC1, O=CCS(=O)(=[OH+])NCC1CC1, 196.2
H: CS(=O)(=O)NCC1CC1, CS(=O)(=[OH+])NCC1CC1, 196.5
methoxy: COCS(=O)(=O)NCC1CC1, COCS(=O)(=[OH+])NCC1CC1, 197.1
carboxy: O=C(O)CS(=O)(=O)NCC1CC1, O=C(O)CS(=O)(=[OH+])NCC1CC1, 197.7
methyl: CCS(=O)(=O)NCC1CC1, CCS(=O)(=[OH+])NCC1CC1, 198.3
vinyl: C=CCS(=O)(=O)NCC1CC1, C=CCS(=O)(=[OH+])NCC1CC1, 199.1
methylthio: CSCS(=O)(=O)NCC1CC1, CSCS(=O)(=[OH+])NCC1CC1, 199.2
isopropyl: CC(C)CS(=O)(=O)NCC1CC1, CC(C)CS(=O)(=[OH+])NCC1CC1, 199.7
amino: NCS(=O)(=O)NCC1CC1, NCS(=O)(=[OH+])NCC1CC1, 199.9
cyclopropyl: O=S(=O)(CC1CC1)NCC1CC1, O=S(=[OH+])(CC1CC1)NCC1CC1, 200.3
phenyl: O=S(=O)(Cc1ccccc1)NCC1CC1, O=S(=[OH+])(Cc1ccccc1)NCC1CC1, 200.5
ethyl: CCCS(=O)(=O)NCC1CC1, CCCS(=O)(=[OH+])NCC1CC1, 200.9
acetoxy: CC(=O)OCS(=O)(=O)NCC1CC1, CC(=O)OCS(=O)(=[OH+])NCC1CC1, 201.3
tert-butyl: CC(C)(C)CS(=O)(=O)NCC1CC1, CC(C)(C)CS(=O)(=[OH+])NCC1CC1, 201.5
acetyl: CC(=O)CS(=O)(=O)NCC1CC1, CC(=O)CS(=O)(=[OH+])NCC1CC1, 201.5
methoxycarbonyl: COC(=O)CS(=O)(=O)NCC1CC1, COC(=O)CS(=O)(=[OH+])NCC1CC1, 202.8
benzyl: O=S(=O)(CCc1ccccc1)NCC1CC1, O=S(=[OH+])(CCc1ccccc1)NCC1CC1, 204.0
hydroxymethyl: O=S(=O)(CCO)NCC1CC1, O=S(=[OH+])(CCO)NCC1CC1, 204.3

* * *
The page goes on here.

Rampage Bow V
The best bow currently in Monster Hunter Rise is the Rampage Bow V. This is because the bow is highly customizable to suit every occasion. It includes 6 rampage slots that can expand the capability of the bow. Base damage sits at a hefty 200 attack with no elements. It also has the Affinity Arc Shot which can be used to buff your team's likely hood of scoring critical hits.
Armour Set
This website provides up to date builds for Monster Hunter Rise Bow hunters.
Monster Hunter Rise Bow
Using the above tips and tricks you should become a master of the Monster Hunter Rise build. If the gameplay stays the same, this guide may even help in Monster Hunter Wilds.